These Trump supporters say US isn’t a democracy. And they’re okay with it (Read 4925 times)


Nobody said that except you just now.

A republic IS NOT a form of democracy.

I gave you documented facts.

Go back and read.

And quit moving goal posts.

IOW, you believe all republics are democracies (is a form of democracy).

I provided sourced information to the contrary.  Most republics on planet Earth who call themselves republics and which have been called republics based on historical fact have little to no democratic processes at all. 

Republics can, and do, exist even without democratic characteristics, processes or tendencies.

Therefore, it is not true that "a republic is a form of democracy," nor is it true that "it (a republic) is a democracy."  Both of your definitions are false, wrong and/or BS.

To repeat: you made that up.

Go scold Q if you have a problem with him saying a republic is a form of democracy.

I don't make things up. Taken from the Miriam Webster dictionary:
b (1) : a government in which supreme power resides in a body of citizens entitled to vote and is exercised by elected officers and representatives responsible to them and governing according to law.

Sure sounds a lot like a democracy...

b: a government in which the supreme power is vested in the people and exercised by them directly or indirectly through a system of representation usually involving periodically held free elections

well look at that, nearly identical definitions.

Bottom line, the USA is a democracy. It is also a republic.


Go scold Q if you have a problem with him saying a republic is a form of democracy.

I don't make things up. Taken from the Miriam Webster dictionary:
b (1) : a government in which supreme power resides in a body of citizens entitled to vote and is exercised by elected officers and representatives responsible to them and governing according to law.

Sure sounds a lot like a democracy...

b: a government in which the supreme power is vested in the people and exercised by them directly or indirectly through a system of representation usually involving periodically held free elections

well look at that, nearly identical definitions.

Bottom line, the USA is a democracy. It is also a republic.

Fascism is a form of socialism.

Socialism is a form of democracy.

In accordance with EEF's argument, fascism is democracy.

See now dumb that is?

You keep regurgitating the same nonsense day after day with no sources aside from a dictionary definition; same dictionary, mind you, that redefined multiple definitions to coincide with the political agendas of the left.

You failed your debate against multiple individuals because you're pulling opinions out of your ass that you have yet to substantiate with any evidence or primary sources.

You lost, get over it. You're not changing any opinions by constantly posting the same bullshit in every response.


You keep regurgitating the same nonsense day after day with no sources aside from a dictionary definition; same dictionary, mind you, that redefined multiple definitions to coincide with the political agendas of the left.

It's difficult for people who have been indoctrinated by corporate media to start thinking for themselves.

Living in Liberal Lala Land means we have a lot of work ahead of us helping others to understand what went wrong after it all falls apart, but that's the only way to make sure it doesn't happen again. 

If you’re not a conspiracy theorist by now, you’re basically retarded.

-- numbers from a calculation --
<<<
## Relaxed crystal structure (computed, from a machine-learned potential, ±0.03 eV per atom)

### SrCaInVO6
Space group F-43m (No. 216), 40 atoms in the conventional cell
Cell: a = 7.878 Å
Sr ×4 at 0.0000 0.0000 0.0000
Ca ×4 at 0.5000 0.0000 0.0000
V ×4 at 0.2500 0.7500 0.7500
In ×4 at 0.2500 0.2500 0.7500
O ×24 at 0.4853 0.2500 0.2500
Volume 122.2 Å³ per formula unit, formation energy -26.17 eV per formula unit

-----

# Crystal structures (calculated, ±1.2 kcal/mol per atom)

### LiCu2Mn5O12
Space group C2 (No. 5), 40 atoms in the conventional cell
Cell: a = 5.231 Å, b = 8.463 Å, c = 9.523 Å, β = 98.16 °
Li ×2 at 0.5000 0.4328 0.5000; neighbours 6 O at 2.03–2.10 Å
Mn ×2 at 0.5000 0.5708 0.0000; neighbours 6 O at 1.88–1.98 Å
Mn ×2 at 0.5000 0.9084 0.0000; neighbours 6 O at 1.90–1.92 Å
Mn ×2 at 0.5000 0.0919 0.5000; neighbours 6 O at 1.87–1.93 Å, 2 Mn at 2.81 Å
Mn ×4 at 0.2582 0.2551 0.2604; neighbours 6 O at 1.81–2.28 Å, 1 Mn at 2.81 Å
Cu ×2 at 0.5000 0.7644 0.5000; neighbours 6 O at 1.82–2.42 Å
Cu ×2 at 0.5000 0.2373 0.0000; neighbours 6 O at 1.95–2.38 Å
O ×4 at 0.4320 0.7379 0.1197; neighbours 3 Mn at 1.88–2.02 Å, 1 Cu at 2.38 Å
O ×4 at 0.1569 0.9027 0.8964; neighbours 3 Mn at 1.92–2.04 Å, 1 Cu at 1.96 Å
O ×4 at 0.3812 0.9204 0.6046; neighbours 1 Cu at 1.82 Å, 2 Mn at 1.91–2.10 Å, 1 Li at 2.10 Å
O ×4 at 0.1551 0.1126 0.3981; neighbours 1 Cu at 1.86 Å, 2 Mn at 1.91–1.93 Å, 1 Li at 2.03 Å
O ×4 at 0.3428 0.0705 0.0995; neighbours 3 Mn at 1.91–2.28 Å, 1 Cu at 1.95 Å
O ×4 at 0.4300 0.2459 0.6305; neighbours 2 Mn at 1.81–1.87 Å, 1 Li at 2.08 Å, 1 Cu at 2.42 Å
Volume 208.7 Å³ per formula unit, formation energy -745 kcal/mol

### Zr9W4B
Space group P6_3/mmc (No. 194), 28 atoms in the conventional cell
Cell: a = 8.613 Å, c = 8.584 Å
Zr ×12 at 0.2030 0.7970 0.4432; neighbours 1 B at 2.56 Å, 4 W at 2.98–3.11 Å, 9 Zr at 3.17–3.37 Å
Zr ×6 at 0.5398 0.4602 0.2500; neighbours 2 W at 2.90 Å, 1 B at 3.08 Å, 10 Zr at 3.17–3.28 Å
B ×2 at 0.3333 0.6667 0.2500; neighbours 9 Zr at 2.56–3.08 Å
W ×6 at 0.8903 0.1097 0.2500; neighbours 4 W at 2.70–2.84 Å, 8 Zr at 2.90–3.11 Å
W ×2 at 0.0000 0.0000 0.5000; neighbours 6 W at 2.70 Å, 6 Zr at 3.07 Å
Volume 275.7 Å³ per formula unit, formation energy -33 kcal/mol

### Er5Sb3
Space group Pnma (No. 62), 32 atoms in the conventional cell
Cell: a = 11.596 Å, b = 9.140 Å, c = 7.974 Å
Er ×4 at 0.2712 0.7500 0.1777; neighbours 6 Sb at 3.00–3.38 Å, 12 Er at 3.42–4.58 Å
Er ×8 at 0.4338 0.5584 0.8092; neighbours 5 Sb at 2.96–3.45 Å, 10 Er at 3.26–4.43 Å
Er ×4 at 0.7917 0.2500 0.3403; neighbours 5 Sb at 2.96–3.25 Å, 12 Er at 3.37–4.58 Å
Er ×4 at 0.4957 0.7500 0.4764; neighbours 5 Sb at 3.04–3.11 Å, 10 Er at 3.26–4.59 Å
Sb ×4 at 0.9761 0.2500 0.5977; neighbours 8 Er at 2.96–3.38 Å
Sb ×8 at 0.3253 0.4918 0.4371; neighbours 9 Er at 3.09–3.45 Å
Volume 211.3 Å³ per formula unit, formation energy -195 kcal/mol

### Mg4Si3
Space group P1 (No. 1), 14 atoms in the conventional cell
Cell: a = 5.823 Å, b = 6.092 Å, c = 8.356 Å, α = 72.81 °, β = 80.07 °, γ = 76.32 °
Mg ×1 at 0.7081 0.8398 0.7333; neighbours 3 Si at 2.75–2.88 Å, 7 Mg at 2.97–3.35 Å
Mg ×1 at 0.8915 0.6918 0.1794; neighbours 5 Si at 2.62–2.85 Å, 4 Mg at 2.93–3.36 Å
Mg ×1 at 0.6948 0.3532 0.7021; neighbours 4 Si at 2.66–2.79 Å, 6 Mg at 3.02–3.39 Å
Mg ×1 at 0.6423 0.1925 0.4042; neighbours 3 Si at 2.63–2.80 Å, 5 Mg at 2.97–3.20 Å
Mg ×1 at 0.1615 0.0386 0.5104; neighbours 4 Si at 2.71–3.14 Å, 7 Mg at 2.96–3.39 Å
>>>
The text goes on here.


Fascism is a form of socialism.

Socialism is a form of democracy.

In accordance with EEF's argument, fascism is democracy.

See now dumb that is?

You keep regurgitating the same nonsense day after day with no sources aside from a dictionary definition; same dictionary, mind you, that redefined multiple definitions to coincide with the political agendas of the left.

You failed your debate against multiple individuals because you're pulling opinions out of your ass that you have yet to substantiate with any evidence or primary sources.

You lost, get over it. You're not changing any opinions by constantly posting the same bullshit in every response.



Fascism is actually defined as an unholy alliance between the corporations and the state

Mainstream media are actually Fascist News Networks
If you’re not a conspiracy theorist by now, you’re basically retarded.


Fascism is a form of socialism.

Socialism is a form of democracy.

In accordance with EEF's argument, fascism is democracy.

See now dumb that is?

You keep regurgitating the same nonsense day after day with no sources aside from a dictionary definition; same dictionary, mind you, that redefined multiple definitions to coincide with the political agendas of the left.

You failed your debate against multiple individuals because you're pulling opinions out of your ass that you have yet to substantiate with any evidence or primary sources.

You lost, get over it. You're not changing any opinions by constantly posting the same bullshit in every response.

So are you backing away from your comment that a republic is a form of democracy?

BTW, fascism is not a form of socialism and socialism is not a form of democracy so yes that was pretty dumb.

Odd you are so quick to dismiss the use of a dictionary given the fact that the issue being debated rests on the very definition of words. But sure, lets toss out Mirriam Webster.
Democracy - A democracy is a country in which power is held by elected representatives.
Republic -  a country that is governed by elected representatives and an elected leader

Democracy is a system of government in which people choose their rulers by voting for them in elections.
A republic is a country where power is held by the people or the representatives that they elect. Republics have presidents who are elected, rather than kings or queens.

Democracy 1 a [noncount] : a form of government in which people choose leaders by voting
Republic : a country that is governed by elected representatives and by an elected leader (such as a president) rather than by a king or queen

Need more dictionaries?
« Last Edit: July 10, 2024, 11:30:27 AM by eyeeatingfish »


So are you backing away from your comment that a republic is a form of democracy?

Isn't that what you were arguing over and over? 

Are you now blaming Q for you being wrong?

Leave it to you to argue over what someone else may have posted just to argue.
"How can you diagnose someone with an obsessive-compulsive disorder
and then act as though I had some choice about barging in?"
-- Melvin Udall


Isn't that what you were arguing over and over? 

Are you now blaming Q for you being wrong?

Leave it to you to argue over what someone else may have posted just to argue.

Try to pay attention, my main argument was that the USA is both a democracy and a republic.

I agreed with Q's statement that a republic is a form of democracy. You haven't proven me wrong, you only claimed it.
« Last Edit: July 10, 2024, 11:31:36 AM by eyeeatingfish »


Try to pay attention, my main argument was that the USA is both a democracy and a republic.

I agreed with Q's statement that a republic is a form of democracy and I supported my claim. You haven't proven me wrong, you only claim it.

i proved you wrong.

A republic is NOT a democracy -- by definition.  The fact that a company changed their definition to envelope how the US operates is irrelevant.

A republic BY definition is a government that does not have a monarch, dictator or tyrant in charge.  There are politicians who represent the will of the people (in theory) rather than the will of one ruler.  This is normally accomplished by drafting a constitution which details the make-up and function of the representatives.

How those representatives are chosen is where the definition branches out.  A democratic republic elects its representatives through a public vote.  However, as I already posted, most republics' representatives are selected by the heads of state, by the lawmakers, or simply as a matter of the individual's status.

You're arguing that since a cardinal is a bird, it follows that all birds are cardinals.  Just because a few republics incorporate a democratic representative selection process IN NO WAY implies that all republics are a democracy.

Go read the actual source documents, not just the first result on your Google search.
"How can you diagnose someone with an obsessive-compulsive disorder
and then act as though I had some choice about barging in?"
-- Melvin Udall


i proved you wrong.

A republic is NOT a democracy -- by definition.  The fact that a company changed their definition to envelope how the US operates is irrelevant.

A republic BY definition is a government that does not have a monarch, dictator or tyrant in charge.  There are politicians who represent the will of the people (in theory) rather than the will of one ruler.  This is normally accomplished by drafting a constitution which details the make-up and function of the representatives.

How those representatives are chosen is where the definition branches out.  A democratic republic elects its representatives through a public vote.  However, as I already posted, most republics' representatives are selected by the heads of state, by the lawmakers, or simply as a matter of the individual's status.

You're arguing that since a cardinal is a bird, it follows that all birds are cardinals.  Just because a few republics incorporate a democratic representative selection process IN NO WAY implies that all republics are a democracy.

Go read the actual source documents, not just the first result on your Google search.

You proved nothing.

I took definitions from 4 different dictionaries all making my point. You seem to have selected some other definition of the word republic. (we may be arguing past each other)

Read the source documents? You mean the original use of the word in Latin?


You proved nothing.

I took definitions from 4 different dictionaries all making my point. You seem to have selected some other definition of the word republic. (we may be arguing past each other)

Read the source documents? You mean the original use of the word in Latin?

I'm done with you.  You just want to argue.

Can't teach a pig to sing.
"How can you diagnose someone with an obsessive-compulsive disorder
and then act as though I had some choice about barging in?"
-- Melvin Udall


If we were a democracy, wouldn't it state so in the Constitution or like document?  What it does state is that we're a republic. Weird how it would state that, but not democracy.  I mean, even the Pledge of Allegiance states republic and not democracy.

Definitions can change over time, but the articles of paper that our founding fathers wrote doesn't change.

We can adopt parts of other types of things, but that doesn't make us it.  They're going after Trump (political opponent) like how communist do.  1 party controls majority of the media, fact checkers have a agenda and political side, etc...Does that mean the US is a communist country?


EEF probably feels that the Constitution is a "living document"...

If we were a democracy, wouldn't it state so in the Constitution or like document?  What it does state is that we're a republic. Weird how it would state that, but not democracy.  I mean, even the Pledge of Allegiance states republic and not democracy.

Definitions can change over time, but the articles of paper that our founding fathers wrote doesn't change.

We can adopt parts of other types of things, but that doesn't make us it.  They're going after Trump (political opponent) like how communist do.  1 party controls majority of the media, fact checkers have a agenda and political side, etc...Does that mean the US is a communist country?


EEF probably feels that the Constitution is a "living document"...

Merriam Webster's dictionary is THE authoritative source.  Nothing that existed before the latest edition is true.
"How can you diagnose someone with an obsessive-compulsive disorder
and then act as though I had some choice about barging in?"
-- Melvin Udall


Merriam Webster also defines what an "assault rifle" is and it states semi auto as well as full auto.  Gotta trust them right?


A Republic, If You Can Keep It

Just Benjamin Franklin's opinion.  Nothing we should place any real stock in, because the dictionary has at least one other definition.  Pick the one you agree with.

Those who claim that the Constitution provided for democracy as the cornerstone to our political system are historically mistaken. A democracy is an assurance of mob rule, where minority factions lose their liberty through legislation, and when power is consolidated over the subdued masses. This arrangement was intentionally dismissed during the time of ratification. James Madison specifically addressed this issue in The Federalist #10:

“From this view of the subject it may be concluded that a pure democracy, by which I mean a society consisting of a small number of citizens, who assemble and administer the government in person, can admit of no cure for the mischiefs of faction. A common passion or interest will, in almost every case, be felt by a majority of the whole; a communication and concert result from the form of government itself; and there is nothing to check the inducements to sacrifice the weaker party or an obnoxious individual. Hence it is that such democracies have ever been spectacles of turbulence and contention; have ever been found incompatible with personal security or the rights of property; and have in general been as short in their lives as they have been violent in their deaths.”[1]

Later in this essay, Madison illustrated the alternative: “the same advantage which a republic has over a democracy, in controlling the effects of faction, is enjoyed by a large over a small republic, — is enjoyed by the Union over the States composing it.”[2] A republic, according to Madison, “promises the cure for which we are seeking.”[3]

Then serving as James Madison’s coadjutor, John Jay noted: “Pure democracy, like pure rum, easily produces intoxication, and with it a thousand mad pranks and fooleries.”[4] In the Philadelphia Convention, Edmund Randolph said, “in tracing these evils to their origin every man had found it in the turbulence and follies of democracy.”[5]

Alexander Hamilton, the organizer of The Federalist essays, said the following of democracy at New York’s Ratifying Convention of 1788:

“It has been observed that a pure democracy if it were practicable would be the most perfect government. Experience has proved that no position is more false than this. The ancient democracies in which the people themselves deliberated never possessed one good feature of government. Their very character was tyranny; their figure deformity.”[6]

In opposition to democracy, a republic ensures that minority rights are protected. Individuals embody the smallest minority on earth, and are not exceptions to this creed. The individual was supposed to be superior to the collective. Individual rights were recognized, collectivized rights were not.

Franklin wisely understood that the value of liberty necessitated a republican form of government.
Emerging from behind the doors, Benjamin Franklin, a man many knew as “Poor Richard Saunders” approached. When asked by the woman what form the new government would take, Franklin answered shrewdly: “A republic, if you can keep it.”
"How can you diagnose someone with an obsessive-compulsive disorder
and then act as though I had some choice about barging in?"
-- Melvin Udall


A Republic, If You Can Keep It

Just Benjamin Franklin's opinion.  Nothing we should place any real stock in, because the dictionary has at least one other definition.  Pick the one you agree with.

No no no, Flapp. Don't quote the Federalist papers or the guy who literally drafted the Constitution.

What matters most is what the Google dictionary defines.


Look up what Merriam defines as "male" or "man".  Yeah, trust the dictionary.